Count the lines further down that hold "Ba2InO3F".

+++
Crystal structure (calculated, ±0.7 kcal/mol per atom)

Ba2InO3F
Space group P4/nmm (No. 129), 14 atoms in the conventional cell
Cell: a = 4.142 Å, c = 13.883 Å
Ba ×2; neighbours 9 O at 2.56–3.00 Å
Ba ×2; neighbours 4 O at 2.67 Å, 5 F at 2.67–3.00 Å
In ×2; neighbours 5 O at 2.10 Å, 1 F at 2.70 Å
O ×4; neighbours 2 In at 2.10 Å, 4 Ba at 2.67–3.00 Å
O ×2; neighbours 1 In at 2.10 Å, 5 Ba at 2.56–2.94 Å
F ×2; neighbours 5 Ba at 2.67–3.00 Å, 1 In at 2.70 Å
Volume 119.1 Å³ per formula unit, formation energy -466 kcal/mol


Crystal structures (±0.03 eV per atom)

### Ba18In8S21F18
Space group P4_2/ncm (No. 138), 260 atoms in the conventional cell, origin choice 2
Cell: a = 22.032 Å, c = 12.567 Å
Ba ×16 at 0.5556 0.1556 0.8686; neighbours 4 F at 2.59–2.68 Å, 5 S at 3.25–3.99 Å
Ba ×16 at 0.5540 0.3517 0.8763; neighbours 4 F at 2.66–2.71 Å, 5 S at 3.17–4.05 Å
Ba ×16 at 0.2502 0.6506 0.6243; neighbours 8 F at 2.65–2.73 Å, 1 S at 4.05 Å
Ba ×16 at 0.0403 0.2505 0.6205; neighbours 2 F at 2.61–2.64 Å, 6 S at 3.15–3.47 Å
Ba ×4 at 0.0000 0.0000 0.5000; neighbours 6 S at 3.04 Å
Ba ×4 at 0.2500 0.2500 0.7045; neighbours 10 S at 3.11–3.89 Å
In ×8 at 0.1616 0.1616 0.9274; neighbours 5 S at 2.47–2.77 Å
In ×8 at 0.0751 0.0751 0.1666; neighbours 4 S at 2.38–2.54 Å
In ×8 at 0.0821 0.0821 0.6910; neighbours 4 S at 2.42–2.48 Å
In ×8 at 0.1600 0.3400 0.9213; neighbours 5 S at 2.50–2.83 Å
S ×8 at 0.0821 0.0821 0.8836; neighbours 2 In at 2.42–2.54 Å, 2 Ba at 3.34 Å
S ×8 at 0.0815 0.0815 0.3666; neighbours 2 In at 2.52–2.54 Å, 3 Ba at 3.04–3.43 Å
S ×8 at 0.1547 0.1547 0.1235; neighbours 2 In at 2.47–2.54 Å, 3 Ba at 3.14–3.27 Å
S ×8 at 0.1563 0.1563 0.6197; neighbours 2 In at 2.48–2.50 Å, 3 Ba at 3.11–3.29 Å
S ×16 at 0.0989 0.2502 0.8641; neighbours 2 In at 2.50–2.52 Å, 5 Ba at 3.32–4.05 Å
S ×4 at 0.2500 0.2500 0.9525; neighbours 4 In at 2.77–2.83 Å, 2 Ba at 3.12–3.17 Å
S ×16 at 0.1161 0.9827 0.6273; neighbours 1 In at 2.45 Å, 5 Ba at 3.04–3.47 Å
S ×16 at 0.1201 0.9796 0.1251; neighbours 1 In at 2.38 Å, 5 Ba at 3.15–4.05 Å
F ×4 at 0.7500 0.2500 0.7500; neighbours 4 Ba at 2.70 Å
F ×8 at 0.1524 0.6524 0.5000; neighbours 4 Ba at 2.66 Å
F ×16 at 0.5518 0.2531 0.7541; neighbours 4 Ba at 2.59–2.72 Å
F ×16 at 0.5524 0.2503 0.9917; neighbours 4 Ba at 2.60–2.73 Å
F ×8 at 0.6510 0.1510 0.0000; neighbours 4 Ba at 2.68 Å
F ×16 at 0.1537 0.6528 0.7500; neighbours 4 Ba at 2.61–2.71 Å
F ×4 at 0.7500 0.2500 0.0000; neighbours 4 Ba at 2.69 Å
Volume 1524.9 Å³ per formula unit, formation energy -175.52 eV per formula unit

### Ba7In2Se6F8
Space group C2/m (No. 12), 46 atoms in the conventional cell
Cell: a = 23.902 Å, b = 4.369 Å, c = 10.805 Å, β = 106.90 °
Ba ×2 at 0.0000 0.0000 0.0000; neighbours 8 F at 2.69–2.80 Å
Ba ×4 at 0.1729 0.0000 0.2397; neighbours 4 F at 2.57–2.66 Å, 5 Se at 3.39–3.64 Å
Ba ×4 at 0.1346 0.5000 0.8983; neighbours 4 F at 2.54–3.02 Å, 5 Se at 3.43–3.60 Å
Ba ×4 at 0.4570 0.0000 0.6434; neighbours 4 F at 2.53–3.09 Å, 5 Se at 3.41–3.59 Å
In ×4 at 0.1723 0.0000 0.6231; neighbours 4 Se at 2.51–2.65 Å
Se ×4 at 0.1902 0.5000 0.5004; neighbours 2 In at 2.65 Å, 4 Ba at 3.41–3.64 Å
Se ×4 at 0.0675 0.0000 0.6312; neighbours 1 In at 2.53 Å, 6 Ba at 3.46–3.60 Å
Se ×4 at 0.2381 0.0000 0.8512; neighbours 1 In at 2.51 Å, 5 Ba at 3.39–3.45 Å
F ×4 at 0.1167 0.5000 0.1641; neighbours 4 Ba at 2.57–3.09 Å
F ×4 at 0.4353 0.5000 0.7385; neighbours 4 Ba at 2.53–2.80 Å
F ×4 at 0.1130 0.0000 0.9955; neighbours 4 Ba at 2.54–2.72 Å
+++

1